Data.
'''
# Computed heats of reaction (gas phase, 298.15 K, from a machine-learned potential, ±0.03 eV)

reaction	heat of reaction (eV)
C=Cc1cccc(NC(=O)CS(C)(=O)=O)c1 + methane, C → C=Cc1cccc(NC(C)=O)c1 + dimethyl sulfone, CS(C)(=O)=O	0.153
C=Cc1cccc(NC(=O)CS(C)(=O)=O)c1 + methane, C → ethylene, C=C + Cc1cccc(NC(=O)CS(C)(=O)=O)c1	0.303
CC(=O)CC1C(=O)NC(=O)C1N + water, O → CC(O)(O)CC1C(=O)NC(=O)C1N	-0.239
CC(=O)CC1C(=O)NC(=O)C1N + chlorine, ClCl → NC1C(=O)NC(=O)C1CC(=O)CCl + hydrogen chloride, Cl	-1.064
CN(C)C1CC(C(C)(C)C)OC1=O + chlorine, ClCl → CN(C)C1CC(C(C)(C)CCl)OC1=O + hydrogen chloride, Cl	-1.236
CN(C)C1CC(C(C)(C)C)OC1=O + methane, C → ethane, CC + CC(C)C1CC(N(C)C)C(=O)O1	0.205
OCCC1=CC1c1cccs1 + water, O → OCCC1(O)CC1c1cccs1	-1.392
OCCC1=CC1c1cccs1 + bromine, BrBr → OCCC1(Br)C(Br)C1c1cccs1	-1.935
Oc1c[nH]c2cc(C3CC3)ccc12 + nitric acid, O[N+](=O)[O-] → O=[N+]([O-])c1c(C2CC2)ccc2c(O)c[nH]c12 + water, O	-1.329
Oc1c[nH]c2cc(C3CC3)ccc12 + chlorine, ClCl → Oc1c[nH]c2cc(C3(Cl)CC3)ccc12 + hydrogen chloride, Cl	-1.255
Cc1cc(C#Cc2ccccn2)cc2c1CNCC2 + chlorine, ClCl → Cc1c(Cl)c(C#Cc2ccccn2)cc2c1CNCC2 + hydrogen chloride, Cl	-1.217
Cc1cc(C#Cc2ccccn2)cc2c1CNCC2 + chlorine, ClCl → ClCc1cc(C#Cc2ccccn2)cc2c1CNCC2 + hydrogen chloride, Cl	-1.171


# Enthalpies of isomers (computed, gas phase, 298.15 K)

## C5H7NO (±1.4 kJ/mol)

isomer: ΔH relative to the lowest isomer listed (kJ/mol)
- CCc1cnco1: 0.0
- C/C=C(\O)CC#N: 31.3
- C#CCC/N=C/O: 159.3
- COn1cccc1: 198.5

## C5H10NOP (±0.8 kJ/mol)

- CP(C)[N@@]1C[C@@H]1C=O: 0.0
- CP(C)[N@@]1C[C@H]1C=O: 10.5

## C11H11N5O2S (±3 kJ/mol)

- NCC(=O)Nc1ccc(C(=O)Cc2nnsn2)cc1: 0.0
- O=C(Nc1nnno1)Nc1cccc2c1CCSC2: 72.8
- O=C(Nc1nnc2cccnc2n1)[C@@H]1CCOCS1: 73.4
- C=Cc1ncc(COc2ncsn2)nc1C(=O)CN: 103.3
- O=S(=O)(N[C@@H]1CCc2nncnc21)c1cccnc1: 136.6
'''

Task.
Count the lines above that hold "ccc12".

Answer.
2

Creating A Show Pom

This article appeared in the July 1994 issue of the Pom Registry and is reprinted by permission of the Editor Phyllis Ripley and the author.
It goes without saying that it takes more than a good quality dog to make a good show dog. It takes pizzazz; that extra spark; an attitude that says, "Pick me!" But how is that attitude acquired?
Start Early
It is never too soon to start conditioning a puppy. If the puppy is one you have bought from someone else, the early conditioning the pup has received may be unknown to you, so the sooner you start your conditioning process, the better. If you have a litter of puppies, or puppies of different ages that you have bred, individual attention for each puppy is critical. All puppies benefit from early socialization, show prospects and pets alike. Your show puppy buyers will appreciate the effort you have put into their future winner; your pet puppy buyers will have a happier, safer companion with whom to live. They will recommend your dogs to their friends and your reputation for providing both physically and mentally healthy Pomeranians will flourish. Early socialization of puppies is never time wasted.
Handle your puppies a lot at an early age. Turn them over on their backs and rub their bellies. In picking up a young, squirming puppy, use both hands. Put one hand underneath the puppy, behind the front legs. Because Poms are so light, you won’t need your other hand until the pup is in your arms, but once there, use that hand to steady and calm the puppy. When you turn them over onto your lap, put one hand behind their head, keeping the other hand on their chest.
The more your puppies are handled, the less they will squirm when they are picked up, because it will be a pleasant experience for them and something they will invite. But Poms can really squirm and may try to wiggle out of your arms. There is never a reason to let go of a squirming puppy, no matter what! If a Pom falls or jumps from your arms, it can be seriously injured or killed. Even adults have had such disasters happen, so don’t take this precaution lightly. Friends who are not "doggy" will think your puppy is adorable, but may not be good candidates for holding your puppy until you are sure it is dependable in someone else’s arms. A policy of mine is to never allow anyone to hold my dogs. The risks are too great.
Children can be terrific at socializing puppies. They love to play and puppies love to play with them. Children have a high tolerance for doing things over and over, which puppies also love. However, no matter how responsible you may think they are, children must always be sitting on the floor on their bottoms when holding a puppy. They must not pick up puppies in any other position. If the puppy wants to walk away, the child must respect the puppy’s desires and allow the pup to go. The puppy has the option of coming back to play, but the child must not chase the puppy. Fur and tails must not be pulled. School age children who understand the rules may be dependable enough to leave with puppies for short periods. Pre school age children must be supervised constantly.
Once the puppy is on its back, lay it on your lap as you sit on a couch or easy chair. The first few times, the puppy may squirm and struggle, but talk gently and reassuringly to it. Tell him what he wants to hear - he’s the cutest puppy in the world. If the puppy continues to struggle, gently but firmly insist that it settle down. No puppy gets to get up while it is struggling. The reward for settling down is being allowed up. If it gets up when it is struggling, you have just reinforced struggling. Guess what the puppy is going to do the next time you put it on its back. Don’t let this bad habit begin!
As soon as the puppy relaxes on its back, brush its chest gently and continue to reassure it with your voice. On its back, the puppy learns to trust you to take care of it so that nothing will hurt it. This is not a natural position for a dog and it must trust you completely. Firmly discourage a puppy that tries to nip the brush or your hands. Unless your puppy has developed a bad habit, a verbal reprimand will be all that is necessary and he will quickly learn that biting and nipping is reserved for play with other puppies. It is never acceptable with humans. An older puppy with a habit of nipping, either out of aggression or fear may need to be grabbed by the scruff of the neck or nose and told, "No" very firmly.
When a puppy has learned that being on its back is a pleasant experience, I begin to clip nails in that position. I just take off the tips of their nails so that the puppy is never hurt, but begins to accept the sensation of having its nails clipped. Later I introduce the nail grinder. All my dogs’ nails are done while they are on their backs.
Eventually, the Poms learn to lie on their sides so they can be line brushed (a subject for another article), but for right now, just brush through the puppy quickly so they get the idea.
This individual attention should be fun for the puppy. He gets a lot of loving hands all over his little body, completely away from the other puppies. Devotion to the pack must be transferred to you. Each and every puppy is special and this kind of attention lets them know that they are. The puppies are also separated in their crates and learn to sleep by themselves so that the dependence on littermates begins to diminish. Once their shots are complete, take them places with you and begin training classes where they will meet other dogs and people.
Since Poms are baited in the ring, Pom puppies benefit from learning to take food from your hands at an early age. Don’t let them pick up their treats off the floor. A Pom that doesn’t bait just doesn’t have a prayer in the show ring, so this training is critical to their future. And certainly all puppies love to get treats. My puppies are started on Nutri-Cal at a very early age. They come running when they see the tube. They know that my fingers will have wonderful treats on them and they get very excited. Encourage this excitement. We want wagging tails and paws prancing in those early training sessions.
Again, with one puppy at a time, show the puppy that you have something for it. Call its name and the instant the puppy looks at you, reward it for its attention. The puppy needs to make eye contact with you. Teach the puppy that you are the object of its attention, not the food. The food is the reward for his attention.
Tiny bits of cheese work very well as bait. They are sticky and can be gobbled quickly so that you can continue the training without waiting for the pup to chew up his treat. You want him coming back for more.
At first, reward the puppy for looking up, no matter how it’s standing. Gradually, even with the second bite, encourage the puppy to stand on four feet. Give the command you are going to use, either "Stay" or "Stand" and withhold the bait until all four feet are on the floor. As time goes on, you will make minor corrections in how the puppy is standing, but only as he can handle it. You will begin to ask him to stand still for longer and longer periods. Make the baiting sessions lots of fun with lots of encouraging words and happy talk. There are no corrections here. As long as the puppy is taking food from your hands, he can’t loose. As you talk to the puppy, you’ll see that it will start to use its ears. The tail must be up.
Puppies that like squeaky toys can be excellent show dogs because when they don’t feel like eating or you have run out of bait, pat your pocket with the squeaky and you’re back in business. Letting puppies play with and chase toys is great fun and has good long-range benefits.
These early sessions can be off lead, because there is no real need for control. You will find though, your work off lead will be a real asset when it comes time to use the lead because you will already have what you need most - the dog’s attention. He will be happy, enthusiastic and wanting to please you and the lead will be incidental. It will only be there to guide the puppy. When puppies are bouncy, they can be guided and taught to behave. When you have a deadhead puppy that doesn’t care to play, it can be extremely difficult to teach that puppy to show.
In teaching the puppy to gait on lead, play is again the best teacher. Toss a squeaky toy and let the puppy bound after it. Call the puppy’s name as you are walking and when he looks up, toss some bait ahead of where you are walking to encourage him to move out ahead of you. Running is not corrected now. We just really want the puppy to be happy.
Gradually, as the puppy learns to walk out on the lead, let the lead guide the puppy into walking in a straight line. Learning to walk in a straight line yourself is extremely helpful! (You know what they say, the first thing to know before training a dog is to know more than the dog!) I tighten the lead enough to guide the puppy when we are beginning a gaiting pattern, but as soon as he is moving, I give him a slack lead and simply use bait or call happily to him to keep him looking up. A loose lead is the most desirable way to show a Pom. It shows them to their greatest advantage.
The squeaky toy can be an excellent tool for getting ears up in the show ring. Sometimes a dog will tire of food when it’s in the ring, but the squeaky introduced at the right time can bring him around. Let the puppy play with the toy and squeak it. When he baits for it, praise him. Throw the toy around and let him go after it. When you are in the ring, however, save it as a last resort. Don’t squeak it the entire time you are in the ring. This not only disturbs all the other dogs, but also the judge. The more you squeak the toy, the less effect it will have on your puppy. Don’t over-do a good thing! You’ve probably seen the handler who squeaks a toy from the minute he walks in the ring until he walks out. But what’s the dog doing? Looking bored, of course.
Table Training
Introducing the puppy to the table is much the same as the bait training we just did. Put the puppy on the table often. Play with him there. Feed him there. This is a good time for Nutri-Cal. Let him mouth the squeaky. Let him get very comfortable being on the table. Show him where the edges are and be sure you are very, very close. Never walk away, assuming that the puppy will have sense enough not to jump. Keep one hand on the tabled puppy at all times.
When your skills at teaching baiting on the floor have developed a bit, begin using the same techniques on the table. Hand stacking is begun and perfected here. Teach the puppy early to accept having his legs put into position and its bite examined. You are above the ground, so keep the puppy on lead to prevent accidents. Eventually he will be groomed on the table also and you’ll be transferring the good experiences you have taught the puppy on his back in your lap to the table.
A mirror behind your grooming table can be a great help. You can quickly assess the puppy’s outline as it’s baiting, your skill at hand stacking, as well as those final grooming touches which may "make the difference".
Above all else, don’t let anything negative happen on the table. A judge once said gave me a piece of advice: never give shots on the table. It makes sense! We don’t want our little "stars" to think someone is going to pinch them when they stand up! What could possibly be more impressive than a Pom that stands up proudly, posing like a statue and baits on the table? He’ll make a good and lasting impression on the judge, I think! Your few minutes of examination on the table is your time to impress the judge. Make it count!